A highly customized stretched Chevy Suburban mobile command vehicle was recently delivered to U.S. Northern Command (NORTHCOM). The modified sport utility vehicle features a robust and secure communications suite. It looks set to join a U.S. military task force that is primarily on call to help respond to domestic nuclear, chemical, and biological attacks and other incidents.
Accelerated Media Technologies (AMT) issued a statement earlier this month about the delivery and provided additional details about the “mobile command center” vehicle for U.S. Northern Command. The Auburn, Massachusetts-based company offers a variety of customized SUVs and trucks intended for military forces and law enforcement agencies, as well as mobile television broadcast vehicles.

“The physical shell of the vehicle was built by AMT’s master craftsman and stretched 20” to make the custom workspace” and it has been “relined using an entirely new interior, carpets, leather interior, [and] custom work-space,” the company’s statement added. AMT does not mention any armoring or other additional protective features being added to this particular SUV.
The command vehicle looks to have started life as a mid-2010s Chevy Suburban Texas Edition based on its external features and the unique badge on the driver and front passenger doors.

Photographs of the four-door vehicle show an X-shaped antenna, a design that is typically associated with UHF satellite communications systems. What appears to be the base for a whip-type communications antenna is also seen at the rear of the roof on the right side. It also has a Thule roof storage box.
Pictures of the vehicle’s interior show a very spacious main cabin with two pairs of seats facing each other. Two flat panel screens flip down from the roof of the interior and face forward and back. There are four cameras attached to the cabin roof, each one aimed at one of the seats, which support video conferencing.

Multiple radios, phones, and other communication system components are clearly visible. The rear end of the vehicle looks to be taken up by a large box that could hold more communications gear, computers, and other equipment.

Inside, “the Vision Series command center is configured … with both Secure Internet Protocol Router/Non-Secure Internet Protocol Router (SIPR/NIPR) communications and other critical telecom and video communications infrastructure for some of the nation’s most critical missions, according to AMT. “It is powered by our industry crushing MVP-E Power system.”
SIPR and NIPR, which are used to transmit classified and unclassified information, respectively, are essentially internal U.S. military internets. They are the two main networks American forces employ to support day-to-day operations around the world.
MVP-E is a modular auxiliary power system that AMT offers, which consists of up to four 12V Mil-Spec LiFePO4 Lithium batteries and various associated systems. This provides power to onboard systems without the need to keep the vehicle’s engine running.
AMT says that MVP-E can run for up to 8 to 10 hours before needing to be recharged, which can be done in part via solar panels, depending on the configuration of the system and the vehicle it is installed on. In addition, “users report 60% fuel savings and over 50% preventive maintenance savings due to vehicles not idling excessively,” according to the company’s website. Not having to run the engine reduces the vehicle’s noise signature, which can be useful in various contexts, as well.

It is unclear whether or not this vehicle was already in U.S. military service, but it had been sent back to AMT for a major overhaul. The company’s statement about the recent delivery says that the underlying stretched Suburban was first created in 2015 and says that it was “returned to AMT” to “take the truck into the next stage of its life.”
It’s also not clear who specifically will be using this vehicle. AMT’s statement mentions both NORTHCOM and the U.S. Canadian North American Aerospace Defense Command (NORAD), as well as an unnamed joint task force, or JTF. One of the interior pictures does show a label that says “JTFCS-C2V” above on of the monitors, which could point to this being a command and control vehicle for NORTHCOM’s Joint Task Force-Civil Support (JTF-CS).
The War Zone has reached out to both NORTHCOM and AMT for more information about this vehicle, and who will be employing it and how.

Pasted in at this point: numbers from a calculation
/*
**Computed bond dissociation enthalpy by substituent (gas phase, 298.15 K, from a machine-learned potential, ±0.6 kcal/mol)**

substituent,molecule,product,bond dissociation enthalpy (kcal/mol)
methyl,Cc1cccc(OC[N+](=O)[O-])c1,Cc1cc[c]c(OC[N+](=O)[O-])c1 + [H],113.0
ethyl,CCc1cccc(OC[N+](=O)[O-])c1,CCc1cc[c]c(OC[N+](=O)[O-])c1 + [H],113.0
dimethylamino,CN(C)c1cccc(OC[N+](=O)[O-])c1,CN(C)c1cc[c]c(OC[N+](=O)[O-])c1 + [H],113.8
methoxycarbonyl,COC(=O)c1cccc(OC[N+](=O)[O-])c1,COC(=O)c1cc[c]c(OC[N+](=O)[O-])c1 + [H],115.2
acetyl,CC(=O)c1cccc(OC[N+](=O)[O-])c1,CC(=O)c1cc[c]c(OC[N+](=O)[O-])c1 + [H],115.3

substituent,molecule,product,bond dissociation enthalpy (kcal/mol)
dimethylamino,CN(C)CN(C)C(=O)CC(F)(F)F,CN(C)CN(C)C(=O)[CH]C(F)(F)F + [H],100.0
isopropyl,CC(C)CN(C)C(=O)CC(F)(F)F,CC(C)CN(C)C(=O)[CH]C(F)(F)F + [H],100.1
tert-butyl,CN(CC(C)(C)C)C(=O)CC(F)(F)F,CN(CC(C)(C)C)C(=O)[CH]C(F)(F)F + [H],100.4
methyl,CCN(C)C(=O)CC(F)(F)F,CCN(C)C(=O)[CH]C(F)(F)F + [H],100.6
hydroxymethyl,CN(CCO)C(=O)CC(F)(F)F,CN(CCO)C(=O)[CH]C(F)(F)F + [H],100.6
*/

AMT’s mobile command vehicle would be a perfect fit for JTF-CS, which was first established in 1999.
“JTF-CS anticipates, plans, and prepares for chemical, biological, radiological, and nuclear (CBRN) response operations,” is how one unclassified 2012 briefing describes the task force’s primary missions. “When directed, JTF-CS deploys to command and control DOD forces and conducts CBRN response operations in support of civil authorities in order to save lives, prevent further injury, and provide temporary critical support to enable community recovery.”
The latter point about working under civilian authorities is important because the U.S. military, by law, is prohibited from or otherwise restricted when it comes to conducting law enforcement and certain other kinds of missions domestically in anything but a supporting capacity. At the same time, the armed forces possess a slew of capabilities that law enforcement and other civil agencies don’t have and can offer immense additional capacity when it comes to things like logistics and communications in response to a crisis. Having task forces like JTF-CS in place helps reduce the lag time between when an incident first occurs and when military support can swing into action.
JTF-CS by itself is mostly a headquarters entity designed to help coordinate operational-level, medical, aviation, logistics, and other support. Though mainly focused on responding to CBRN attacks and incidents, what it provides can be useful in the aftermath of other crises, like natural disasters. Various additional active-duty U.S. military units, as well as those from various reserve components, including the National Guard, can be attached to the task force in a tailored way depending on the exact situation.

Being able to supplement civilian command and control capabilities, as well as provide access to information via U.S. military networks, is one of JTF-CS’s key functions. In addition to command vehicles like the one AMT delivered earlier this month, the task force has access to other modified SUVs called Deployable Communications Capabilities Systems (DCCS) with large satellite communications dishes on top that act as mobile network hubs offering links to SIPR, NIPR, and more. Contracting records show that AMT has been involved in the conversion of DCCS vehicles, too.

Next comes simulation data. The article continues afterwards.
Conformers of CP(C)[C@@H](Nc1ncnc2c[nH]cc12)[C@@H]1CC[C@H]2[C@H]1CC[C@H]2C#N (computed, gas phase, atoms numbered as in the SMILES, hydrogens last, ±0.1 kcal/mol):

conformer: shape | energy above the lowest (kcal/mol)
- 1: C1-P2-C4-N5 59°; P2-C4-N5-C6 -133°; C4-N5-C6-N7 27°; P2-C4-C15-C16 -67° | 0.00
- 2: C1-P2-C4-N5 -52°; P2-C4-N5-C6 -104°; C4-N5-C6-N7 -1°; P2-C4-C15-C16 171° | 0.49
- 3: C1-P2-C4-N5 66°; P2-C4-N5-C6 -152°; C4-N5-C6-N7 12°; P2-C4-C15-C16 63° | 1.11
- 4: C1-P2-C4-N5 75°; P2-C4-N5-C6 -160°; C4-N5-C6-N7 10°; P2-C4-C15-C16 85° | 1.58

There are, of course, other joint task forces under the umbrella of NORTHCOM to which the stretched Chevy Suburban command center might belong to, including others that could be tasked with supporting domestic missions. Some of these units also have access to fleets of modified civilian vehicles for use as mobile command and control and communications nodes.
For instance, in 2019, it emerged that the Crisis Response Team within Special Operations Command North (SOCNORTH), the special operations component of NORTHCOM, had acquired a number of heavily customized Chevy Suburbans previously operated by the White House Communications Agency. The WHCA originally had these vehicles, also known as Roadrunners, modified to provide vital command and control and communications support for presidential motorcades. SOCNORTH’s planned to continue using them in similar roles, but with an altered configuration.

Unrelated to the article above, simulation data:
Isomers, computed (gas phase, 298.15 K, ±0.018 eV)

**C11H14N8OSi**

| isomer | enthalpy above the lowest of these (eV) |
| --- | --- |
| C[Si](C)(C)c1cnnnc1C(/N=N\c1cccnn1)=N/O | 0.197 |
| C[Si](C)(C)c1cnnnc1C(/N=N/c1cccnn1)=N\O | 0.000 |
| C[Si](C)(C)c1cnnnc1C(=N/O)/N=N/c1cccnn1 | 0.059 |

**C7H13N2O2P**

| isomer | enthalpy above the lowest of these (eV) |
| --- | --- |
| CC(=O)OC[C@@](N)(C#N)P(C)C | 0.407 |
| CP(C)C[C@@](N)(C#N)CC(=O)O | 0.014 |
| CP(C)c1c[nH]cc1OCNO | 2.665 |
| COC(=O)[C@@](N)(C#N)CP(C)C | 0.639 |
| CC(=O)O[C@@](N)(C#N)CP(C)C | 0.337 |
| C=C[C@@H](N/C=C\[N+](=O)[O-])P(C)C | 4.050 |
| CC(=O)N[C@@H]1NC(=O)[C@@H]1P(C)C | 0.000 |
| C=C[C@@H](N/C=C\P(C)C)[N+](=O)[O-] | 4.136 |


Computed electron affinities of radicals (gas phase, 298.15 K, ±0.5 kcal/mol)

radical	anion	electron affinity (kcal/mol)
[CH2]S(=O)(=O)CCC(N)Cl	[CH2-]S(=O)(=O)CCC(N)Cl	56.0
CS(=O)(=O)[CH]CC(N)Cl	CS(=O)(=O)[CH-]CC(N)Cl	56.5
[CH2]S(=O)CCC(Cl)c1ccncc1	[CH2-]S(=O)CCC(Cl)c1ccncc1	52.4
CS(=O)[CH]CC(Cl)c1ccncc1	CS(=O)[CH-]CC(Cl)c1ccncc1	50.9
CSC(Cl)CC[CH]C(C)=O	CSC(Cl)CC[CH-]C(C)=O	45.6
[CH2]C(=O)CCCC(Cl)SC	[CH2-]C(=O)CCCC(Cl)SC	47.7


Bond dissociation enthalpies of CC(=O)N(C)c1cnn(C(N)[Si](C)(C)C)n1, calculated (isolated molecules, 298.15 K, machine-learned potential, ±0.6 kcal/mol)

| bond | radicals formed | bond dissociation enthalpy (kcal/mol) |
| --- | --- | --- |
| C-N | CC(=O)N(C)c1cnn([CH][Si](C)(C)C)n1 + [NH2] (amino radical) | 76.1 |
| C-N | CC(=O)[N]c1cnn(C(N)[Si](C)(C)C)n1 + [CH3] (methyl radical) | 78.8 |
| C-Si | CC(=O)N(C)c1cnn([CH]N)n1 + C[Si](C)C | 78.9 |
| C-N | CC(=O)N(C)C1=N[N]N=C1 + C[Si](C)(C)[CH]N | 79.9 |
| C-N | C[C]=O (acetyl radical) + C[N]c1cnn(C(N)[Si](C)(C)C)n1 | 80.7 |
| C-H | CC(=O)N(C)c1cnn([C](N)[Si](C)(C)C)n1 + [H] (hydrogen atom) | 82.2 |
| C-C | [CH3] (methyl radical) + CN([C]=O)c1cnn(C(N)[Si](C)(C)C)n1 | 86.6 |
| C-Si | CC(=O)N(C)c1cnn(C(N)[Si](C)C)n1 + [CH3] (methyl radical) | 93.6 |
| C-H | [CH2]N(C(C)=O)c1cnn(C(N)[Si](C)(C)C)n1 + [H] (hydrogen atom) | 94.4 |
| N-H | CC(=O)N(C)c1cnn(C([NH])[Si](C)(C)C)n1 + [H] (hydrogen atom) | 97.6 |
| C-H | [CH2]C(=O)N(C)c1cnn(C(N)[Si](C)(C)C)n1 + [H] (hydrogen atom) | 98.7 |
| C-H | [CH2][Si](C)(C)C(N)n1ncc(N(C)C(C)=O)n1 + [H] (hydrogen atom) | 101.2 |
| C-N | C[N]C(C)=O + C[Si](C)(C)C(N)n1n[c]cn1 | 111.3 |
| C-H | CC(=O)N(C)c1[c]nn(C(N)[Si](C)(C)C)n1 + [H] (hydrogen atom) | 119.7 |

However, based on the information available, JTF-CS still seems like the most likely contender for who will be using the command vehicle that AMT recently delivered.
The heavily customized stretched Chevy Suburban with its extensive secure communications suite is sure to be a valuable addition to whatever unit within NORTHCOM that ends up operating it.
Contact the author: joe@thedrive.com